Read Lee_Pierced Page 14



  I roll to my back and blink rapidly, attempting to shake off the last vestiges of sleep. Something feels different this morning. My throat is sore, and my body feels tender in an unfamiliar way. I glance around the room, barely able to make out the shape of a bedside lamp in the dim light of early morning. The silence is shattered by a loud screech, followed by a meow that will be heard for miles. I sit up quickly just in time to hear a commotion in the hallway. “Goddammit, you mongrel, come back here! How was I to know you weren’t finished taking a shit? There was a pile in the box the size of a small building.” My mouth drops open as a light flips on outside the door, and I see Rufus run by, followed closed by a nearly naked Lee.

  It takes my brain a long moment to register where I am and why, before I gather my wits enough to slide awkwardly from the bed. I look around but see no sign of my clothes from the night before or anything else for that matter. The sound of a crash, followed by curses has me tossing modesty to the wind and hurrying to find out what’s going on. I’m brought up short by the sight of Lee, with his hands on his lean hips, staring down as Rufus kneads his claws in what is undoubtedly a very expensive chair. “I think I’m gonna be sick,” I whisper as I survey the damage.

  I swear, if it’s possible for a cat and a person to be glaring at each other, then they’re doing it. Rufus appears almost defiant as he works his claws into the leather while Lee stands there doing nothing to stop him. “You do realize that you’ll pay for that, don’t you?” he asks without looking my way. I open my mouth to assure him that I will, when he continues. “I know you’re doing it on purpose, and while I applaud your attempt to show me who’s boss, you’ve made a dire miscalculation.” He’s having a conversation with Rufus. Damn, I wish I had my phone to record this. I remain stock-still not wanting to ruin the moment. “You see,” Lee continues, “if you knew me at all, you’d realize that there’s only room for one boss here, and that ain’t you, pal. I let you get away with covering most of the bathroom in fucking sand and attempting to rip my dick off last night, but it’s the end of the line.” His voice takes on that commanding tone that I’ve heard so often at Falco as he raises his hand and points toward the floor. “Now come down from there right now and don’t even think about taking off.” I grin, waiting for Rufus to ignore him, but I’m astonished when my normally stubborn animal does exactly as Lee has commanded. Even going so far as to sit at his feet as if awaiting praise and his next order.

  “Unbelievable,” I say to myself, but neither of them appear to know that I’m witnessing this scene unfold.

  I’m further shocked when Lee bends down and scratches Rufus behind the ears. The cat begins purring loudly and staring at Lee with a look of absolute adoration. “Well done,” Lee praises him. “Since you listened so well, I’ll let the chair thing go, and you’ll be rewarded at breakfast. But if this happens again, you’ll be shitting in the street somewhere.”

  That’s it. I can no longer hold it back. I begin laughing. Lee turns and rolls his eyes at me as if he’s known I’ve been here all along. “I swear you could be the cat whisperer,” I gasp out. “I can’t believe he did what you told him to. How in the world did you manage that?” Lee stands, and his eyes roam leisurely over me. It’s then that I realize that I’m completely naked. “I couldn’t find my clothes,” I say awkwardly as I cross my arms over my chest. Of course, the bottom part of me is still exposed, and I can’t do anything about it without looking like an idiot.

  I almost expect him to pretend like nothing happened last night, but when he pulls me against him and lowers his mouth to mine, I feel giddy. He kisses me thoroughly, and when he pulls back, I’m drunk from the taste of his tongue sliding against mine. Sweet baby Jesus, the man is amazing at both kissing and fucking. Wait, did I just call it fucking? It’s hard to refer to being taken against the wall as making love. Whatever, it was amazing. I came in an embarrassingly short amount of time, but there was no holding back. His big cock, along with his mouth and hands, were enough to drive me insane with desire. I want him again now, and if the hardness pressed against me is anything to go by, then he is of the same mind. “Good morning,” he murmurs against the side of my neck, before dropping a kiss onto the tip of my nose. “I trust by all the sounds you were making that you slept well?”

  I drop my forehead against his chest in embarrassment. When I’m overly tired, I do tend to snore. “Sorry,” I mumble. “I hope I didn’t keep you awake.”

  He rubs my back leisurely before moving lower and squeezing one of my butt cheeks. He does seem to have a thing for my ass. His hands were there several times the night before. And even though I’ve always been self-conscious about the size of it, I haven’t cared. It feels so good that he so openly admires my body—even the parts I don’t love myself. “No, sweetheart, you were fine. I can’t say the same for the beast, though.” He turns his head to where Rufus is still sitting in the same spot watching us. “I’m surprised you didn’t hear him raising holy hell. I went in there the first few times thinking he’d hurt himself somehow only to find him absolutely fine.”

  I press my lips to his chest, kissing him in apology. “It’s the new surroundings. I’m sure he was nervous. Other than the veterinarian, he’s never been anywhere overnight except for my house.” I look around for a clock but don’t see one. “I know it must be getting late, and we need to get ready for work. So as soon as I find my clothes, I’ll straighten up the bathroom.”

  “It’s already been taken care of,” Lee mumbles. He looks uncomfortable now as he stares at some point over my shoulder. “I was up early, and I didn’t want you to have to deal with it.”

  I’m beyond stunned. “You cleaned up? But surely, you didn’t scoop the box out? I can do that. I’ve done it so often; it’s almost like second nature to me now.”

  “Honey, it’s been taken care of.” He isn’t making eye contact, and I’m not sure what to make of that. Then he adds softly, “I’ve never lived with anyone other than Pete in my adult life. So I’m used to a certain amount of order. If something needs to be done, I do it.”

  “But don’t you have a housekeeper?” I ask, knowing he does. I’ve met her a few times when she’s dropped off stuff at the office that he needed from home.

  “I do.” He nods. “But she mostly does the shopping and a bit of cooking. Occasionally, she handles the laundry. She’s away visiting her sister right now, though.” I want to question him further, but he derails me by saying, “Now that we’ve covered that, we’ll have some bagels that were delivered earlier and a glass of juice. Then we’re going to talk.” So much for him being tempted by my nakedness. Talk? This can’t be good.

  “Don’t we need to get to work?” It must be earlier than I thought, because Lee is never late.

  “We’re taking the day off,” he tosses out as if he’s discussing nothing of importance. “There are some things we need to address, and I don’t want to wait any longer. Plus, there are too many distractions and interruptions at Falco. Kara has kindly agreed to handle everything until tomorrow.”

  New strategy time. “But I’m not wearing any clothes,” I purr in what I hope is a seductive voice. He’s still hard against me, so surely I can tempt him.

  He appears faintly amused as his arms tighten around me. “I’m not blind, little bird. I’ve never been more aware of something in my fucking life.” I’ve so got this, I think a mere second before he puts me firmly away from him. “Your clothes are hanging in my closet. Why don’t you go do whatever you need to and then meet me in the kitchen for breakfast?” When I simply stand there gaping at him, his hands land on my shoulders as he turns me gently around before swatting my ass. “We’re going to have to work on this sulking. I know where the cat gets it from now.” I stick my tongue out at him childishly thinking he can’t see it, but his chuckle lets me know he does. “I’ll find a better use for that later,” he murmurs before walking in the other direction. I stop, a little giddy
thinking about using my tongue on him. And now a little wet too. Damn the man.

  “That was an epic failure in seduction,” I grumble to Rufus. “And what are you now, a lap dog? Have a little pride.” I swear he gives me a look of disdain before following behind his new master. Once in the bedroom, I wander into his closet and blink in surprise. It’s as big as my entire bedroom, and everything is organized so well it boggles my mind. The hangers are all pointing in the same direction and the clothing is arranged by color. All the shirts are grouped together as well as the slacks and jackets. There’s a separate area for his ties, shoes, and hell, everything really. I wander around the space until I find the items from my suitcase all carefully arranged at the far end of the closet. Dear Lord, he’s anal retentive. I’m almost afraid to touch anything. I have a feeling he’ll notice if a hanger is moved. He even hung up my yoga pants. I grab a pair with a wild floral pattern and a matching Nike shirt. I’m careful to leave everything as it was. I then go through a nearby set of drawers until I locate my bra and panties. Pretty, matching undergarments are one of my few loves. I choose a silky pair of purple boy shorts and a pushup bra and close the drawer. After a quick shower in Lee’s luxurious bathroom, I dress and head toward the kitchen. I have no idea how long it’s been, but I know how he is about punctuality.

  He’s sitting at the bar with a glass of juice in front of him and Rufus at his feet when I walk in. He glances up and smiles, and my heart does a funny somersault. He’s so freaking beautiful. I’ve just taken a seat across from him when the cell phone near his elbow rings. He picks it up and glances at the caller ID before answering it with a curt, “Yes.” He stays on the line for what seems like forever with only the occasional acknowledgment of whatever the person is saying. He doesn’t add anything to the conversation—which seems bizarre. When I look up from my bagel and find his gaze fixed on me intently, I shift uneasily in my seat. I offer him a smile, but he doesn’t acknowledge it in any way. I understand how seriously Lee takes everything in life, especially business matters, but this feels different. Why isn’t he speaking? Surely, whoever is on the other end of the line has said something by now that would require Lee to say more than, “Yes” or “I see.” But he hasn’t, and even though I have no reason to be nervous, I am. I can’t help it. I know instinctively that something is wrong. It’s there in the waves of energy radiating off him. I feel the desire to grab Rufus and make a run for it—but I’m frozen in place. I don’t want to stay, but I can’t leave. Then it hits me with the force of a speeding train. He knows. I know he’s known something about Hunter Wrenn and me, but clearly it can’t have been as much as I thought. But now? I’ve never been so certain of anything before in my life. My nerves are at a breaking point by the time he ends the call and tosses the phone down carelessly onto the bar. It clatters loudly, and I can’t control my flinch.

  I gape at him in confusion when he picks up his half-eaten bagel and takes a bite as if nothing out of the ordinary happened. I almost believe I imagined the whole thing if not for the weird current that still fills the air around us. “Is everything all right?” I ask hesitantly, unable to stand the silence any longer.

  He doesn’t answer the question, but says instead, “Finish your breakfast.” His face is impassive, and his body language says clearly that any further conversation isn’t welcome. I take a few more bites of the blueberry bagel, but it’s like sawdust in my mouth. I finally lay my napkin down, and as if he has been waiting for the signal, he gets to his feet and clears the table. I don’t offer to help because I’m not sure my legs will work at this point. I’m literally a prisoner to the barstool I’m sitting on. Even upset, angry, or whatever the hell he is, he still carefully cleans up all the remains of our food, right down to wiping the crumbs away and loading the dishwasher. I have never known a person in my life—and certainly not a man—who is as much of a neat freak as he is. When he’s finished, he says stiffly, “Could you come into my office please?” He may have phrased it as a question—but we both know it isn’t. Gone is the man who couldn’t keep his hands off me. I follow him out of the kitchen and down the hallway to a door at the other end. He keys in a code to release the door, then motions me inside. I didn’t notice the lock when he pointed his office out last night, but I’m not surprised. He’s always been very security conscious, which made what my family wanted me to do virtually impossible—thank God. “Have a seat, Jade,” he says softly, and I comply without hesitation.

  Then it hits me with the force of a lightning bolt. Jade. He knows my name. A denial springs instantly to my lips, but I don’t voice it. What is the point? It’ll only make matters worse—if that’s even possible. There has always been an air of danger around Lee, but I’ve never been afraid of him, and strangely, I’m not now either. I can’t bring myself to believe he’d ever physically hurt me. But I know now that he doesn’t have to, because he holds the power to destroy me with his words alone. “I wanted to tell you.” I sigh. “I didn’t know how to do that without you hating me.”

  He steeples his hands before him as he stares blankly at me. “Funny thing about betrayal; it does have a way of turning friends into enemies.”

  Leaning forward in my chair, I say huskily, “I didn’t betray you, Lee. At least not in the way you think. I never gave my father any information he could use against you. And believe me, I had to withstand a lot of pressure from him and my sister.”

  He snorts as if he doesn’t believe a word. “You betrayed me the moment you took a job at Falco with a false identity.” He sits back in his chair, looking like the gangster he’s reputed to be. “Now, let’s start at the beginning. I know who you are, but I don’t have the specifics as to why. Don’t get me wrong. I’m aware of the past connection with your father and the company I took over. But this elaborate scam seems a bit extreme for simple retaliation. And don’t even think of holding back on me. I want the fucking truth. You owe me that.”

  Without thinking, I raise my hand to the tender skin of my throat, and his eyes follow the motion. I see the first real sign of anger simmering there as he appears to come to a conclusion about how it happened. I look down to gather my composure before once again facing him. This is what I’ve worried about. This is why I left. I didn’t want to see the anger directed at me. “You’re right, this is about more than the company. Truthfully, I don’t think my father would have been so bent on revenge if not for the fact that the company you stole from him resulted in my mother’s death. Before you took Wrenn Wear, my father said she never drank more than a glass of wine with dinner. But afterward, she began drinking heavily. And the arguments—I remember they constantly yelled at each other. Sometimes, it seemed to continue all night. Until she went out one day—and never came back.” My chest is tight as I add, “Her car left the road, and she hit a tree. The police said she never even pressed the brake pedal. She was killed instantly.”

  The mighty and powerful Lee Jacks did not expect that. He’s clearly surprised—no, shocked. Even though his expression changes very little, I’ve learned to read him. And it’s there in the way his hand clenches and in the slight tic of his cheek. “I don’t see the connection,” he says flatly. “It was but a small holding in the vast Wrenn empire. Of little consequence to anyone. I have no idea why Draco even wanted it,” he adds almost as an afterthought.

  “I don’t know all the details. I was very young when it happened. But my mother was running the company you took over. According to my father, outside of her family, Wrenn Wear was the love of her life.”

  Lee pinches the bridge of his nose and closes his eyes for a moment before saying, “You must know what kind of man your father is. Well, he crossed the wrong people and got off remarkably light.”

  “You took the company for someone else?” I ask, already knowing the answer.

  He inclines his head. “I did. He owed a debt to Draco Moretti, and he paid for it with Wrenn Wear.”

  “You tossed my mother and everyone else there out i
n the street,” I say accusingly. This part of the picture hasn’t made sense to me since I got to know Lee. He’s ruthless in business, but always fair.

  “The company was never officially mine, Liza… Jade.” He catches himself after using my assumed name and spits the other one out in contempt. He pauses for a moment. “It was signed over to Moretti Holdings the second it was acquired. That was always the plan. Back in those days, I worked for Victor, who was best friends with Draco. I didn’t question orders from either of them because they’d never once given me a reason to question their loyalty to me. Do you have any idea how rare that is in this fucked-up world?”

  I don’t think he meant to tell me as much as he has. Naturally, I’ve heard stories of Victor Falco through the years. Draco’s name had also come up in passing, although there was very little information available on either man other than their supposed ties to organized crime. “I know my father’s not a good person.” I feel like I’m committing a betrayal of the worst kind, but what else is there to do? This has gone on for entirely too long. Eventually, someone would get hurt, and I don’t plan to be a party to it. “I couldn’t be around him for this many years and not be aware of that.” Moisture gathers at the corners of my eyes as I add softly, “But there’s one thing I can tell you that is absolutely true. He loved my mother. I might have been young when she died, but I clearly recall the way he worshiped her. He was different back then—even with my sister and me. Funny and loving—like other dads. Not this version that he turned into after her death.”

Copy the lines below exactly.

____________
Conformers (calculated, gas phase, atoms numbered as in the SMILES, hydrogens last, ±0.1 kcal/mol)

O=C[C@H]1CCC[C@]2(Cc3ncnc4c3CCCS4)NCCCC[C@@H]12:

conformer,shape,ΔE (kcal/mol)
1,O1-C2-C3-C4 7°; C6-C7-C8-C9 -77°; C7-C8-C9-N10 -83°; C2 on C3 axial; C8 on C7 axial; N19 on C7 equatorial; C23 on C24 equatorial; hydrogen bond N19-H···N10 2.12 Å,0.00
2,O1-C2-C3-C4 4°; C6-C7-C8-C9 -74°; C7-C8-C9-N10 -82°; C2 on C3 axial; C8 on C7 axial; N19 on C7 equatorial; C23 on C24 equatorial; hydrogen bond N19-H···N10 2.14 Å,1.80
3,O1-C2-C3-C4 161°; C6-C7-C8-C9 -75°; C7-C8-C9-N10 -83°; C2 on C3 axial; C8 on C7 axial; N19 on C7 equatorial; C23 on C24 equatorial; hydrogen bond N19-H···N10 2.13 Å,3.91
4,O1-C2-C3-C4 -143°; C6-C7-C8-C9 -176°; C7-C8-C9-N10 35°; C2 on C3 axial; C8 on C7 axial; N19 on C7 equatorial; C23 on C24 equatorial; hydrogen bond N19-H···N10 2.01 Å,3.93
5,O1-C2-C3-C4 4°; C6-C7-C8-C9 -68°; C7-C8-C9-N10 -80°; hydrogen bond N19-H···N10 2.22 Å,4.89

O=C[C@H]1CCC[C@@]2(Cc3ncnc4c3CCCS4)NCCCC[C@H]12:

conformer,shape,ΔE (kcal/mol)
1,O1-C2-C3-C4 110°; C6-C7-C8-C9 86°; C7-C8-C9-N10 80°; C2 on C3 equatorial; C8 on C7 axial; N19 on C7 equatorial; C23 on C24 equatorial; hydrogen bond N19-H···N10 2.10 Å,0.00
2,O1-C2-C3-C4 -104°; C6-C7-C8-C9 58°; C7-C8-C9-N10 -85°; C2 on C3 equatorial; C8 on C7 axial; N19 on C7 equatorial; C23 on C24 equatorial,0.69
3,O1-C2-C3-C4 114°; C6-C7-C8-C9 56°; C7-C8-C9-N10 -87°; C2 on C3 equatorial; C8 on C7 axial; N19 on C7 equatorial; C23 on C24 equatorial,0.83
4,O1-C2-C3-C4 -102°; C6-C7-C8-C9 173°; C7-C8-C9-N10 -70°; C2 on C3 equatorial; C8 on C7 axial; N19 on C7 equatorial; C23 on C24 equatorial; hydrogen bond N19-H···N10 2.05 Å,0.89
5,O1-C2-C3-C4 108°; C6-C7-C8-C9 176°; C7-C8-C9-N10 88°; C2 on C3 equatorial; C8 on C7 axial; N19 on C7 equatorial; C23 on C24 equatorial,1.09

C=CCCSCN:

conformer,shape,ΔE (kcal/mol)
1,C1-C2-C3-C4 115°; C2-C3-C4-S5 178°; C3-C4-S5-C6 72°; C4-S5-C6-N7 66°; S5-C6-N7-H17 51°,0.00
2,C1-C2-C3-C4 115°; C2-C3-C4-S5 179°; C3-C4-S5-C6 -73°; C4-S5-C6-N7 -66°; S5-C6-N7-H17 68°,0.20
3,C1-C2-C3-C4 114°; C2-C3-C4-S5 177°; C3-C4-S5-C6 178°; C4-S5-C6-N7 -70°; S5-C6-N7-H17 -51°,0.38
4,C1-C2-C3-C4 -119°; C2-C3-C4-S5 -178°; C3-C4-S5-C6 180°; C4-S5-C6-N7 -68°; S5-C6-N7-H17 67°,0.40
5,C1-C2-C3-C4 -117°; C2-C3-C4-S5 178°; C3-C4-S5-C6 70°; C4-S5-C6-N7 59°; S5-C6-N7-H17 64°,0.79

N#CC#Cn1nnc(OCC(=O)c2ccsc2)n1:

conformer,shape,ΔE (kcal/mol)
1,N7-C8-O9-C10 174°; C8-O9-C10-C11 -72°; O9-C10-C11-O12 0°; C10-C11-C13-C14 178°,0.00
2,N7-C8-O9-C10 -13°; C8-O9-C10-C11 -69°; O9-C10-C11-O12 3°; C10-C11-C13-C14 179°,0.10
3,N7-C8-O9-C10 -175°; C8-O9-C10-C11 66°; O9-C10-C11-O12 -156°; C10-C11-C13-C14 -172°,0.32
4,N7-C8-O9-C10 176°; C8-O9-C10-C11 -65°; O9-C10-C11-O12 157°; C10-C11-C13-C14 -13°,1.09

CCc1nnnc(SCCCO)c1CCCc1ccccc1:

conformer,shape,ΔE (kcal/mol)
1,C1-C2-C3-N4 2°; N6-C7-S8-C9 -2°; C7-S8-C9-C10 95°; S8-C9-C10-C11 -71°; C9-C10-C11-O12 -63°; hydrogen bond O12-H···N6 2.04 Å,0.00
2,C1-C2-C3-N4 17°; N6-C7-S8-C9 -13°; C7-S8-C9-C10 100°; S8-C9-C10-C11 -71°; C9-C10-C11-O12 -63°; hydrogen bond O12-H···N6 2.02 Å,0.65
3,C1-C2-C3-N4 -68°; N6-C7-S8-C9 0°; C7-S8-C9-C10 73°; S8-C9-C10-C11 -153°; C9-C10-C11-O12 58°; hydrogen bond O12-H···N6 2.21 Å,1.38
4,C1-C2-C3-N4 -88°; N6-C7-S8-C9 -4°; C7-S8-C9-C10 -78°; S8-C9-C10-C11 -66°; C9-C10-C11-O12 -178°,4.19
5,C1-C2-C3-N4 5°; N6-C7-S8-C9 3°; C7-S8-C9-C10 77°; S8-C9-C10-C11 -176°; C9-C10-C11-O12 -177°,5.70

C#CN1C[C@H](C)[C@H]1/C(C[C@@H](O)c1cnccn1)=N\OB(O)O:

conformer,shape,ΔE (kcal/mol)
____________

Conformers (calculated, gas phase, atoms numbered as in the SMILES, hydrogens last, ±0.1 kcal/mol)

O=C[C@H]1CCC[C@]2(Cc3ncnc4c3CCCS4)NCCCC[C@@H]12:

conformer,shape,ΔE (kcal/mol)
1,O1-C2-C3-C4 7°; C6-C7-C8-C9 -77°; C7-C8-C9-N10 -83°; C2 on C3 axial; C8 on C7 axial; N19 on C7 equatorial; C23 on C24 equatorial; hydrogen bond N19-H···N10 2.12 Å,0.00
2,O1-C2-C3-C4 4°; C6-C7-C8-C9 -74°; C7-C8-C9-N10 -82°; C2 on C3 axial; C8 on C7 axial; N19 on C7 equatorial; C23 on C24 equatorial; hydrogen bond N19-H···N10 2.14 Å,1.80
3,O1-C2-C3-C4 161°; C6-C7-C8-C9 -75°; C7-C8-C9-N10 -83°; C2 on C3 axial; C8 on C7 axial; N19 on C7 equatorial; C23 on C24 equatorial; hydrogen bond N19-H···N10 2.13 Å,3.91
4,O1-C2-C3-C4 -143°; C6-C7-C8-C9 -176°; C7-C8-C9-N10 35°; C2 on C3 axial; C8 on C7 axial; N19 on C7 equatorial; C23 on C24 equatorial; hydrogen bond N19-H···N10 2.01 Å,3.93
5,O1-C2-C3-C4 4°; C6-C7-C8-C9 -68°; C7-C8-C9-N10 -80°; hydrogen bond N19-H···N10 2.22 Å,4.89

O=C[C@H]1CCC[C@@]2(Cc3ncnc4c3CCCS4)NCCCC[C@H]12:

conformer,shape,ΔE (kcal/mol)
1,O1-C2-C3-C4 110°; C6-C7-C8-C9 86°; C7-C8-C9-N10 80°; C2 on C3 equatorial; C8 on C7 axial; N19 on C7 equatorial; C23 on C24 equatorial; hydrogen bond N19-H···N10 2.10 Å,0.00
2,O1-C2-C3-C4 -104°; C6-C7-C8-C9 58°; C7-C8-C9-N10 -85°; C2 on C3 equatorial; C8 on C7 axial; N19 on C7 equatorial; C23 on C24 equatorial,0.69
3,O1-C2-C3-C4 114°; C6-C7-C8-C9 56°; C7-C8-C9-N10 -87°; C2 on C3 equatorial; C8 on C7 axial; N19 on C7 equatorial; C23 on C24 equatorial,0.83
4,O1-C2-C3-C4 -102°; C6-C7-C8-C9 173°; C7-C8-C9-N10 -70°; C2 on C3 equatorial; C8 on C7 axial; N19 on C7 equatorial; C23 on C24 equatorial; hydrogen bond N19-H···N10 2.05 Å,0.89
5,O1-C2-C3-C4 108°; C6-C7-C8-C9 176°; C7-C8-C9-N10 88°; C2 on C3 equatorial; C8 on C7 axial; N19 on C7 equatorial; C23 on C24 equatorial,1.09

C=CCCSCN:

conformer,shape,ΔE (kcal/mol)
1,C1-C2-C3-C4 115°; C2-C3-C4-S5 178°; C3-C4-S5-C6 72°; C4-S5-C6-N7 66°; S5-C6-N7-H17 51°,0.00
2,C1-C2-C3-C4 115°; C2-C3-C4-S5 179°; C3-C4-S5-C6 -73°; C4-S5-C6-N7 -66°; S5-C6-N7-H17 68°,0.20
3,C1-C2-C3-C4 114°; C2-C3-C4-S5 177°; C3-C4-S5-C6 178°; C4-S5-C6-N7 -70°; S5-C6-N7-H17 -51°,0.38
4,C1-C2-C3-C4 -119°; C2-C3-C4-S5 -178°; C3-C4-S5-C6 180°; C4-S5-C6-N7 -68°; S5-C6-N7-H17 67°,0.40
5,C1-C2-C3-C4 -117°; C2-C3-C4-S5 178°; C3-C4-S5-C6 70°; C4-S5-C6-N7 59°; S5-C6-N7-H17 64°,0.79

N#CC#Cn1nnc(OCC(=O)c2ccsc2)n1:

conformer,shape,ΔE (kcal/mol)
1,N7-C8-O9-C10 174°; C8-O9-C10-C11 -72°; O9-C10-C11-O12 0°; C10-C11-C13-C14 178°,0.00
2,N7-C8-O9-C10 -13°; C8-O9-C10-C11 -69°; O9-C10-C11-O12 3°; C10-C11-C13-C14 179°,0.10
3,N7-C8-O9-C10 -175°; C8-O9-C10-C11 66°; O9-C10-C11-O12 -156°; C10-C11-C13-C14 -172°,0.32
4,N7-C8-O9-C10 176°; C8-O9-C10-C11 -65°; O9-C10-C11-O12 157°; C10-C11-C13-C14 -13°,1.09

CCc1nnnc(SCCCO)c1CCCc1ccccc1:

conformer,shape,ΔE (kcal/mol)
1,C1-C2-C3-N4 2°; N6-C7-S8-C9 -2°; C7-S8-C9-C10 95°; S8-C9-C10-C11 -71°; C9-C10-C11-O12 -63°; hydrogen bond O12-H···N6 2.04 Å,0.00
2,C1-C2-C3-N4 17°; N6-C7-S8-C9 -13°; C7-S8-C9-C10 100°; S8-C9-C10-C11 -71°; C9-C10-C11-O12 -63°; hydrogen bond O12-H···N6 2.02 Å,0.65
3,C1-C2-C3-N4 -68°; N6-C7-S8-C9 0°; C7-S8-C9-C10 73°; S8-C9-C10-C11 -153°; C9-C10-C11-O12 58°; hydrogen bond O12-H···N6 2.21 Å,1.38
4,C1-C2-C3-N4 -88°; N6-C7-S8-C9 -4°; C7-S8-C9-C10 -78°; S8-C9-C10-C11 -66°; C9-C10-C11-O12 -178°,4.19
5,C1-C2-C3-N4 5°; N6-C7-S8-C9 3°; C7-S8-C9-C10 77°; S8-C9-C10-C11 -176°; C9-C10-C11-O12 -177°,5.70

C#CN1C[C@H](C)[C@H]1/C(C[C@@H](O)c1cnccn1)=N\OB(O)O:

conformer,shape,ΔE (kcal/mol)